The Visit

Today will be a hectic day for me and my team. I briefed the group on our short presentation and meeting with the CEO of Liberty Group, who happens to be my husband. Everyone seems so tense that they will finally meet the mysterious businessman. Despite being wealthy and influential in the business industry, he was very private that his name was never mentioned in any magazine or business news. Meeting him in person gives them makes them feel they are priviledged.

Though I am so tense to meet my husband in Pines Advertising for the first time, I have to act professionally for my team and my company. I don't want everyone to know that we got this deal because of my relationship with the CEO. Mr. Smith cam to my table from time to time to check on my preparations. He also asked some staff to order some drinks for the visitors.

Annie looks very busy as well. She looked at me once and smiled. With that simple smile, I already knew what she wanted to say. She is also excited to see him again and that she is happy and proud of me. I feel guilty for not telling her about me and Geoff. She is the only bestfriend I have and keeping a secret from her makes me feel like I betrayed her. If we have a chance to be alone, I will tell her about it.

At 11am, everyone became more tensed. No one knows what time the visitors will arrive which is more nerve-wracking. I don't want to ask Geoff about it since it will make the excitement lesser.

Before 12 noon, the visitors finally arrived. Three men came in the office, all are wearing black suit. They have an aura to be feared of. One is Michael, the other one is the lawyer who came here last time to represent Geoff and the other one is not familiar to me.

Michael smiled formally. "Good morning."

"Good morning, gentlemen. My name is Andrew Smith, I'm the owner of this company. I believe we have already met before Mr. Michael and Mr. Sullivan." Mr. Smith shook Michael's and Mr. Sullivan's hands.

"Yes. It was just like yesterday when I was here to announce the partnership between Liberty Group and your company. By the way, this is Atty. Harold Lambert. Before the CEO arrives, we want to secure a nondisclosure agreement with everyone in your team. We don't like the pictures or any rumor about our boss spreading because of this meeting." Mr. Sullivan explained.

"I understand. I will make sure everyone understands this agreement." Mr. Smith

"I'm afraid we have to spend a little of everyone's time to sign the documents we have prepared. Everyone can spend some time to read the contents of the agreement before signing. And since it is before lunch, our boss has prepared a packed lunch for everyone to enjoy." Mr. Sullivan continued.

The employees who heard what Mr. Sullivan said was amazed on how prepared Liberty Group is. Some of the women find the mysterious characteristic of the CEO very charming. All people in the company are anticipating to meet the CEO.

The documents are distributed to each employee. Some read the paper carefully while some didn't care about the contents and just signed at the last sheet. I was also given the same paper and signed it as quickly as I received it.

Some men entered next with the packed lunch for the employees. Everyone was surprised when they opened their lunch boxes. It has different kinds of cooked meat in large servings. It also has vegetable to complement with the meat. I can't help but admire my husband more, how can he think of everything in detail. The more I get to know him, the deeper I love him.

Everyone enjoyed the lunch preared by Liberty Group and the excitement in each grows bigger and bigger.

At exactly one o'clock, a group of men, maybe around 10 came. All of them are wearing black suit except the man in the middle who is just wearing a plain gray shirt and jeans. He looks very manly in his outfit and I'm sure all women who can see him now will take a second look and admire how good looking he is. This man is no other than my husband, the man I love so much.

Everyone in the office was quiet when the group of men arrived. They are shocked to find out that the CEO is still very young. No one would make a mistake that the man in jeans is the CEO, the mysterious boss of Liberty Group.

"This is Mr. Geoff Park, the President of Liberty Group." Michael spoke.

Mr. Smith bowed as a greeting and respect. All the employees of Pines Advertising present including copied what Mr. Smith did.

"Nice to meet you all. Please feel comfortable to have me around. I don't want to have an awkward athmosphere with the people I am working with." Geoff said.

"It is our pleasure to have you in our firm, Mr. Park and it is also an honor to finally meet you. Pines Advertising is such a lucky company even though we are a middle-sized company. We will do our best to make sure you will not regret signing with us." Mr. Smith

"I am sure I won't be having that regret Mr. Smith. I never do any decision without checking everything beforehand. And based from what I learned about your company, you can deliver beyond anyone's expectations." Geoff

"Thank you, Mr. Park. By the way, this is Miss Jessica Myers, I believe you already had a meeting with her in the past. This is her team and they are the ones dealing with your advertising campaign."

"Of course, I have met her before. How can I forget her? I saw a lot of potential in her during our meeting and with her skills, I'm confident everything will turn out as planned."

I blushed hearing these compliments from Geoff. I'm not sure whether he realy meant what he said or he only said them because I'm his wife and he wants me to feel good about myself but no matter what his purpose is, I feel happy. I am like a little child who is happy to get praises from her father.

I and my team presented the our plans for the ad campaign. He approved of some parts but also gave his suggestions on other things which I appreciate. We agreed to start with the creation of the posters and video ads next month. He also picked the location for the shoot and of course it is one of the locations of their hotel.

After the presentation, everyone was relieved. My team is so excited to start with the project.

"I'm happy that we finally agreed on the prpject contents but since this is a rare opportunity, I guess Mr. Park here will be willing to entertain some questions from us. I know everyone is curious about him and since we signed a confidentiality agreement, I'm sure whatever we talk about here will stay in here. Am I correct?" Everyone in the room said "yes" at the same time loudly. "Good. Is that possible Mr. Park? In that way, we will feel more comfortable with each other. I hope you don't mind." Mr. Smith continued. Everyone in the room looks so excited with this opportunity. For me, this sounds really exciting as well.

"Okay. I think that will be okay. I am game with everything." Geoff answered.

You can hear giggles in the room and you can see women raising their hands hoping to be picked to ask questions.

"Okay, Mary. What is your question?" Mr. Smith

-- numbers from a calculation --
'''
**Computed heats of reaction (gas phase, 298.15 K, ±0.8 kcal/mol)**

reaction	reaction enthalpy (kcal/mol)	ΔG (kcal/mol)
COC(=O)CNc1cccc(OC)c1 + water (O) -> methanol (CO) + COc1cccc(NCC(=O)O)c1	5.1	3.9
COC(=O)CNc1cccc(OC)c1 + chlorine (ClCl) -> COC(=O)CNc1cccc(OC)c1Cl + hydrogen chloride (Cl)	-28.3	-27.5
COC(=O)CNc1cccc(OC)c1 + methane (C) -> CNc1cccc(OC)c1 + methyl acetate (COC(C)=O)	3.7	0.7
COC(=O)CNc1cccc(OC)c1 + nitric acid (O[N+](=O)[O-]) -> COC(=O)CNc1cc(OC)ccc1[N+](=O)[O-] + water (O)	-32.7	-30.5
COC(=O)CNc1cccc(S(C)(=O)=O)c1 + methane (C) -> CNc1cccc(S(C)(=O)=O)c1 + methyl acetate (COC(C)=O)	3.6	0.5
COC(=O)CNc1cccc(S(C)(=O)=O)c1 + methane (C) -> CCNc1cccc(S(C)(=O)=O)c1 + methyl formate (COC=O)	8.9	6.5
COC(=O)CNc1cccc(S(C)(=O)=O)c1 + chlorine (ClCl) -> COC(=O)CNc1cc(S(C)(=O)=O)ccc1Cl + hydrogen chloride (Cl)	-29.8	-29.2
COC(=O)CNc1cccc(S(C)(=O)=O)c1 + chlorine (ClCl) -> COC(=O)C(Cl)Nc1cccc(S(C)(=O)=O)c1 + hydrogen chloride (Cl)	-29.3	-28.4
COC(=O)CNc1cccc(S)c1 + chlorine (ClCl) -> COC(=O)C(Cl)Nc1cccc(S)c1 + hydrogen chloride (Cl)	-30.2	-29.4
COC(=O)CNc1cccc(S)c1 + chlorine (ClCl) -> COC(=O)CNc1ccc(Cl)c(S)c1 + hydrogen chloride (Cl)	-29.2	-28.4
COC(=O)CNc1cccc(S)c1 + methane (C) -> CCNc1cccc(S)c1 + methyl formate (COC=O)	8.9	6.6
COC(=O)CNc1cccc(S)c1 + nitric acid (O[N+](=O)[O-]) -> COC(=O)CNc1ccc([N+](=O)[O-])c(S)c1 + water (O)	-29.8	-27.7
COC(=O)CNc1cccc(SC)c1 + chlorine (ClCl) -> CSc1cccc(NCC(=O)OCCl)c1 + hydrogen chloride (Cl)	-27.9	-26.8
COC(=O)CNc1cccc(SC)c1 + water (O) -> methanol (CO) + CSc1cccc(NCC(=O)O)c1	5.0	3.7
COC(=O)CNc1cccc(SC)c1 + nitric acid (O[N+](=O)[O-]) -> COC(=O)CNc1ccc([N+](=O)[O-])c(SC)c1 + water (O)	-26.7	-25.2
COC(=O)CNc1cccc(SC)c1 + methane (C) -> CNc1cccc(SC)c1 + methyl acetate (COC(C)=O)	4.6	1.2
COC(=O)CNc1ccccc1 + nitric acid (O[N+](=O)[O-]) -> COC(=O)CNc1ccc([N+](=O)[O-])cc1 + water (O)	-32.9	-31.5
COC(=O)CNc1ccccc1 + methane (C) -> CNc1ccccc1 + methyl acetate (COC(C)=O)	3.7	0.8
COC(=O)CNc1ccccc1 + water (O) -> methanol (CO) + O=C(O)CNc1ccccc1	5.1	3.9
COC(=O)CNc1ccccc1 + nitric acid (O[N+](=O)[O-]) -> COC(=O)CNc1cccc([N+](=O)[O-])c1 + water (O)	-31.7	-30.3
COC(=O)c1cccc(NCC#N)c1 + nitric acid (O[N+](=O)[O-]) -> COC(=O)c1cccc(NCC#N)c1[N+](=O)[O-] + water (O)	-24.4	-22.5
COC(=O)c1cccc(NCC#N)c1 + chlorine (ClCl) -> COC(=O)c1cc(NCC#N)ccc1Cl + hydrogen chloride (Cl)	-23.8	-23.2
COC(=O)c1cccc(NCC#N)c1 + water (O) -> COC(=O)c1cccc(NCC(N)=O)c1	-22.3	-10.7
COC(=O)c1cccc(NCC#N)c1 + methane (C) -> hydrogen cyanide (C#N) + CCNc1cccc(C(=O)OC)c1	5.4	4.7
'''

"Do you have a girlfriend? Or are you already married?" Some women shouted in anticipation for the question.

"I don't have a girlfriend. Actually, I don't have time for that." More women shouted upon hearing this but the noise disappeared immediately when Geoff continued speaking. "I have a wife though. She is the most beautiful woman for me and making her happy and content is my priority in life. I can lose everything in the world except her."

Many women sighed when they heard it. Some smiled and envied the woman he loves.

I saw Annie's reaction. She was confused at first but then an expression of disappointment can be seen in her face. I can't blame her, I'm sure she misunderstood what Geoff said. Maybe she thought Geoff is married with another girl.

Hearing this words make me feel so lucky to have him as my husband. I wanted to cry but I don't want people to think I'm weird. I will love this man as long as I live. No one, even Regina, can separate me from this man. I can endure all the insults and hurt I get from other people as long as I am with him. He loves me so much, that is what's important.